Material.
<<<
Crystal structures (computed, machine-learned potential, ±0.05 eV/atom)

### Mg6MnSi
Space group Amm2 (No. 38), 16 atoms in the conventional cell
Cell: a = 4.939 Å, b = 6.082 Å, c = 10.612 Å
Mg ×4 at 0.0000 0.2493 0.4171; neighbours 8 Mg at 3.03–3.05 Å, 2 Mn at 3.04–3.07 Å, 2 Si at 3.04–3.07 Å
Mg ×4 at 0.5000 0.7510 0.0847; neighbours 8 Mg at 3.01–3.11 Å, 2 Mn at 3.03 Å, 2 Si at 3.04 Å
Mg ×2 at 0.5000 0.0000 0.3297; neighbours 2 Mn at 3.00 Å, 10 Mg at 3.01–3.11 Å
Mg ×2 at 0.5000 0.5000 0.3292; neighbours 2 Si at 3.00 Å, 10 Mg at 3.01–3.11 Å
Mn ×2 at 0.0000 0.0000 0.1687; neighbours 10 Mg at 3.00–3.07 Å, 2 Si at 3.04 Å
Si ×2 at 0.0000 0.5000 0.1688; neighbours 10 Mg at 3.00–3.07 Å, 2 Mn at 3.04 Å
Volume 159.4 Å³ per formula unit, formation energy 0.089 eV/atom

### Mg14MnSi
Space group Amm2 (No. 38), 32 atoms in the conventional cell
Cell: a = 10.114 Å, b = 6.241 Å, c = 10.814 Å
Mg ×2 at 0.0000 0.5000 0.6654; neighbours 12 Mg at 3.09–3.21 Å
Mg ×2 at 0.0000 0.0000 0.6664; neighbours 12 Mg at 3.11–3.21 Å
Mg ×4 at 0.5000 0.7517 0.4114; neighbours 8 Mg at 3.04–3.14 Å, 2 Mn at 3.05–3.19 Å, 1 Si at 3.05 Å
Mg ×4 at 0.0000 0.7490 0.4182; neighbours 12 Mg at 3.09–3.23 Å
Mg ×8 at 0.2643 0.7508 0.5858; neighbours 1 Si at 2.99 Å, 1 Mn at 2.99 Å, 10 Mg at 3.04–3.23 Å
Mg ×4 at 0.2519 0.0000 0.3315; neighbours 1 Mn at 3.07 Å, 11 Mg at 3.07–3.16 Å
Mg ×4 at 0.2553 0.5000 0.3321; neighbours 1 Si at 3.04 Å, 11 Mg at 3.05–3.16 Å
Mn ×2 at 0.5000 0.5000 0.6686; neighbours 10 Mg at 2.99–3.19 Å, 2 Si at 3.12 Å
Si ×2 at 0.5000 0.0000 0.6693; neighbours 8 Mg at 2.99–3.05 Å, 2 Mn at 3.12 Å
Volume 341.3 Å³ per formula unit, formation energy 0.049 eV/atom
>>>

Request.
How many lines further up contain "formation"?

Reply.
2